A storm of shrapnel and explosions tore through the collapsed silo, but Raptoria was already on the move, surging though the jumbled mass of collapsed towers and fallen masonry to fire again. Using every inch of cover and his natural affinity for moving through close and dirty terrain, Kasim kept Raptoria one step ahead of his enemy's fire, loping randomly from cover to deliver stinging fire on the lumbering Reaver before vanishing back into the cover of the silo.
With the Warlords and Imperator closing behind them, one of the Reavers turned into the collapsed and burning silos to flush Kasim out, unwilling to leave a snapping predator in their wake, even one as hopelessly outgunned as a Warhound.
Its vast bulk smashed through steel archways that had once seen the passage of thousands of workers, trampling through machine shops, which had produced weapons and ordnance that had pacified worlds on the other side of the galaxy. It towered over the twisted wreckage of melted machines and the charred skeletons of those who had died in the complex's collapse.
Sparks and trailing squalls of energy backwash flared from its shields as it bludgeoned its way through the factory to reach its quarry. A screaming wail of scrapcode bled from its external augmitters and its warhorn's booming howl echoed weirdly from those walls that still stood.
Kasim broke from cover, the cobalt blue of his engine stark against an ashen wall.
The Reaver caught sight of him and twisted its upper body to target his nimble engine. A torrent of weapons fire reduced the wall to pulverised dust and sparked from Raptoria's shields.
No sooner had the Reaver opened fire than the vulpine form of Astrus Lux slipped from the shadows of a sagging derrick and bounded towards the Reaver's exposed back, her weapon arms blazing. Princeps Lamnos poured his shots into where the swirling energy discharges were greatest, battering down the Reaver's shields with a furious concentration of fire.
The Reaver immediately realised its danger and tried to turn, but Princeps Lamnos was quicker, sidestepping his engine through the tangled mess of smashed machinery and fallen structure. Fighting to keep his aim true while manoeuvring his engine over such rough terrain, Lamnos kept his fire steady for longer than was safe.
His persistence paid off as the rear quarter of the Reaver's shields blew out in an enormous flaming bloom of light. The blaring challenge of the machine's warhorn changed in pitch to one of pain as Raptoria vaulted a broken berm of machinery and opened fire on the Reaver at point-blank range.
Without the protection of its shields, the Reaver was horribly exposed and Kasim's fire wreaked fearful damage on the larger engine. Like Lamnos, Kasim kept his fire steady, raking a salvo of high-energy turbo laser fire across the Reaver's hip. The joint streamed molten gobbets of armour before explosively giving way, and Raptoria and Astrus Lux bounded away from the mortally wounded engine.
The Reaver toppled slowly, majestically, onto its side, crushing what little remained of the silo beneath its enormous weight and breaking into pieces. Raptoria pushed onwards, hugging the ground and taking advantage of the billowing cloud of ash and smoke clouds thrown up by the Reaver's collapse.
Astrus Lux pulled back through the silo, circling around the fallen engine, but Lamnos had exposed his Warhound for too long and the Reaver's companion had worked up a firing solution.
A withering series of missile impacts slammed into the top of Astrus Lux and pounded her into the ground, hammering her shields until they broke open with a pounding, concussive detonation. Like a wounded bird, Astrus Lux tried to crawl into cover, shieldless and with her legs shattered by the impacts.
The second Reaver was taking no chances, however, and strode into the flaming ruin of the silo, crushing Astrus Lux beneath its bulk.
First blood to Tempestus.
On the left flank of the Tempestus battlegroups, far across the cratered wasteland of the landing fields - where Deus Tempestus and Tharsis Hastatus duelled with Aquila Ignis's skirmish screen of Warlords - Princeps Mordant pushed forwards in Arcadia Fortis. Though he commanded a Reaver, Jan Mordant matched the pace of his Warhound companion, Vulpus Rex, stride for stride.
He and Princeps Basek strode to meet the two flanking Reavers, both enemy machines twisted and hateful with bloody banners and grisly adornments hanging from their weapons. Instead of marching straight towards the enemy Reavers, Arcadia Fortis followed a wide curving course that drew his opponents away from the easy shelter of the Imperator with every step.
Whickering streams of weapons fire filled the air between the foes, both Tempestus princeps directing all their fire upon the Reaver closest to the centre of the battle line. Further out from the Magma City, there was none of the cover enjoyed by Raptoria, and Princeps Basek was forced to use all his savvy to avoid the worst of the incoming fire. The distance between the Mortis and Tempestus engines was shrinking and with every stride, the firestorm grew ever more ferocious.
Given the disparity of weight and gun strengths, it was only a matter of time until the brutal mathematics of war took their toll on the Tempestus engines. The Mortis engines knew this and their discordant horns boomed in triumph, but in war, as in all things, there are variables that can upset even the most inevitable of functions.
Both Vulpus Rex and Arcadia Fortis were commanded by men whose hearts were still those of aggressive hunters, and they were fighting to destroy as much of Mortis's strength as possible before their ending.
The shields of the Reaver targeted by both Tempestus engines flickered out, worn down by the constant barrage and shut off before they blew out. An instant later the Warlord Tharsis Hastatus, which had been waiting for just that moment, unleashed a punishing volley from its volcano cannon. A searing beam of nuclear fire punched through the Reaver's cockpit, and blew off its entire upper section in a spectacular explosion that hurled pieces of wreckage for over six kilometres.
The thunderous death of the Reaver had been bought by a furious concentration of fire, but that in turn had allowed the second Reaver to close virtually unmolested. Its heavy guns had brought the shields of Arcadia Fortis to breaking point and it was the work of moments to finish the job of overloading them.
A lucky strike on one of the carapace emitters blew out the relays connected to the neural network of the Tempestus engine, and the feedback agonies burned out the cerebral cortex of Princeps Mordant as surely as though he had taken a bolt-round to the head. Arcadia Fortis died with him, the mighty engine grinding to a halt, helpless and utterly at the mercy of its foes.
Basek attempted to flee from the screaming Reaver, its weakened shields and depleted ammunition load no match for such a towering foe. Vulpus Rex moved with grace and speed, but in the face of an indiscriminate barrage of missiles it had no chance of evasion. Missiles slammed into the ground, tearing huge craters and hurling chunks of debris into the air.
Her terrain-reading auspex overloaded with screaming, scrapcode interference, Vulpus Rex tumbled into a crater, one of its weapon arms snapping off and its legs buckling as it landed awkwardly. Trapped and with no escape, Princeps Basek tried to eject, but a brutal volley from the Reaver tore his floundering engine to pieces, killing him and all his crew in a mercifully swift thunder of hard rounds.
Then the sky broke open and the gathering darkness was banished as a bright sunset of atomic detonation painted the distant heavens with fire.
Adept Koriel Zeth closed her eyes at the sight of the fire in the sky, knowing exactly what it represented and feeling the human portion of her body fill with sadness. She focused the Chamber of Vesta's viewing screens to the north and increased the magnification to maximum, knowing what she would see, but dreading it all the same.

Task.
How many lines below contain "mol"?

Data.
=====
Reaction enthalpies from bond strengths (calculated, gas phase, 298.15 K, bond dissociation enthalpies in kcal/mol, ±0.6 kcal/mol):

COc1ccc(CC(C)OC(C)=O)cc1 + Cl -> CC(=O)OC(C)CCl + COc1ccccc1: ΔH 9.7 kcal/mol
  broken: C-C in COc1ccc(CC(C)OC(C)=O)cc1 105.3, Cl-H in Cl 103.0
  formed: C-Cl in CC(=O)OC(C)CCl 84.9, C-H in COc1ccccc1 113.7
=====

Answer.
2